Source Control Suggestions?

What source control systems are people using with Rhythmyx? (CVS, SVN, etc.) Does anyone have any advice on what does or does not work well?

The most important suggestion, of course, is that you use Source Control. I recommend exporting all of your Content Types and Templates as XML files. Put these files in your source control tree, along with any other scripts, configuration files, html, JSP, etc.

We’ve had good luck with Subversion, both for developing Java components that will be used with Rhythmyx and for Rhythmyx components as described above.

In the “old days” we used Visual Source Safe. I wouldn’t wish that on my worst enemy.

We’ve also done a couple of projects that used CVS, and found it cumbersome. Given that Subversion seems to be supplanting CVS (it was written as a “CVS replacement”, after all) for projects around the net, I think you’re far better of using Subversion than CVS.


thanks for the tips.
We are leaning toward subversion at the moment, so I am glad to hear it is working well for you.

+++
Crystal structures (calculated, ±0.05 eV/atom)

### Na2Ta4Si5SO24
Space group P1 (No. 1), 108 atoms in the conventional cell
Cell: a = 8.759 Å, b = 8.766 Å, c = 22.252 Å, α = 89.68 °, β = 89.80 °, γ = 60.19 °
Na: neighbours 6 O at 2.33–2.72 Å
Ta: neighbours 6 O at 1.84–2.27 Å
Si: neighbours 4 O at 1.59–1.65 Å
S: neighbours 4 O at 1.44–1.49 Å
O: neighbours 0 to 1 S at 1.44–1.49 Å, 1 Ta at 1.84–2.27 Å, 0 to 1 Si at 1.59–1.65 Å, 0 to 1 Na at 2.33–2.72 Å
Volume 494.1 Å³ per formula unit, formation energy -2.882 eV/atom

### Cr8O21
Space group P-1 (No. 2), 29 atoms in the conventional cell
Cell: a = 5.319 Å, b = 6.338 Å, c = 12.102 Å, α = 76.57 °, β = 85.43 °, γ = 83.28 °
Cr ×2; neighbours 4 O at 1.58–1.76 Å
Cr ×2; neighbours 6 O at 1.91–1.98 Å
Cr ×2; neighbours 4 O at 1.64–1.77 Å
Cr ×2; neighbours 5 O at 1.64–2.55 Å
O ×2; neighbours 3 Cr at 1.78–1.98 Å
O ×2; neighbours 1 O at 1.45 Å, 1 Cr at 1.79 Å
O ×2; neighbours 2 Cr at 1.76 Å
O ×2; neighbours 2 Cr at 1.64–1.93 Å
O ×2; neighbours 1 Cr at 1.58 Å
O ×2; neighbours 2 Cr at 1.67–1.91 Å
O ×2; neighbours 2 Cr at 1.64–1.96 Å
O ×2; neighbours 1 Cr at 1.58 Å
O ×2; neighbours 1 O at 1.45 Å, 2 Cr at 1.77–2.55 Å
O ×1; neighbours 2 Cr at 1.75 Å
O ×2; neighbours 2 Cr at 1.64–1.94 Å
Volume 393.5 Å³ per formula unit, formation energy -1.509 eV/atom

### Co6O5F7
Space group P1 (No. 1), 18 atoms in the conventional cell
Cell: a = 4.543 Å, b = 5.494 Å, c = 7.576 Å, α = 87.15 °, β = 89.10 °, γ = 89.52 °
Co ×1; neighbours 3 O at 1.81–1.98 Å, 3 F at 2.03 Å
Co ×1; neighbours 2 O at 1.77–1.92 Å, 4 F at 1.99–2.11 Å
Co ×1; neighbours 3 O at 1.81–2.08 Å, 3 F at 2.01–2.06 Å
Co ×1; neighbours 3 O at 1.82–1.97 Å, 3 F at 2.04–2.11 Å
Co ×1; neighbours 2 O at 1.77–1.94 Å, 4 F at 2.00–2.09 Å
Co ×1; neighbours 2 O at 1.86 Å, 4 F at 1.95–2.09 Å
O ×1; neighbours 3 Co at 1.81–1.96 Å
O ×1; neighbours 3 Co at 1.81–1.94 Å
O ×1; neighbours 3 Co at 1.82–1.98 Å
O ×1; neighbours 3 Co at 1.77–2.08 Å
O ×1; neighbours 3 Co at 1.77–1.98 Å
F ×1; neighbours 3 Co at 2.00–2.04 Å
F ×1; neighbours 3 Co at 1.95–2.10 Å
F ×1; neighbours 3 Co at 2.02–2.11 Å
F ×1; neighbours 3 Co at 1.95–2.03 Å
F ×1; neighbours 3 Co at 1.99–2.06 Å
F ×1; neighbours 3 Co at 2.04–2.09 Å
F ×1; neighbours 3 Co at 2.06–2.11 Å
Volume 188.8 Å³ per formula unit, formation energy -1.657 eV/atom

### BaYb3
Space group I4/mmm (No. 139), 8 atoms in the conventional cell
Cell: a = 5.730 Å, c = 11.181 Å
Ba ×2; neighbours 12 Yb at 4.00–4.05 Å
Yb ×4; neighbours 4 Ba at 4.00 Å, 8 Yb at 4.00–4.05 Å
Yb ×2; neighbours 8 Yb at 4.00 Å, 4 Ba at 4.05 Å
Volume 183.5 Å³ per formula unit, formation energy 0.017 eV/atom
Same arrangement of atoms: KLa3, NaIn3, Tb3Pm, IrPd3
+++

Is there some automated way that your are keeping the RX tree and your Subversion DB synchronized? I am a total noob in this department and it seems like I would be saving everything twice from the workbench. Is this what you are doing or am I way off?

I don’t know why you say “saving twice”, but I do think it’s rather tedious to have to track all of your changes by hand. Unfortunately, that’s the only way right now.


Sorry, I meant that I assume the only way to save changes to SVN is to (1) save whatever changes you make in the workbench and then (2) save/commit the updated files in the RX folder to subversion. Is this what you mean by “by hand”?

Yes, that’s what I meant. Depending on how you count there may be 3 or more steps in the process. The first step is always to remember what components you’ve changed and need to update in SVN.


I am setting up Subversion now and I am having a bit of trouble.
I have SVN set up on a Win2003 server with Apache 2.0. It seems like the easiest way to keep track of everything is to create an empty repository (on the SVN server)and then check it out to the network share of the RX tree (on our development server). Then I started adding folders using TortoiseSVN and committing them (from my WinXP PC). This seems to be rather slow and unreliable and I have ended up with ostructed files and mysterious locks that keep me from fixing problems.

Can you give me a more detailed description of your set up and process?


I don’t think it’s a good idea to use the Rhythmyx tree as your “sandbox”.

In 5.x (and before) we usually copied the Objectstore XML files and the contents of the Application directories into a separate set of folders, which becomes the local sandbox for source control.

In 6.x, you can still use this strategy, but it’s probably better to Export your content types and templates into a separate folder. If you have legacy applications (for lookups, etc), you should follow copy them from the server.

There are lots of files in the Rhythmyx tree that get modified at unpredictable times, and the Rhythmyx server is sensitive to read-only files.

I know that this is painful, but it’s the only way we’ve been able to do it successfully.


We are looking at integrating Rhthymyx with SVN.

I understand that I can export content types and templates to a file system that is managed by SVN. But what about slots and keyword definitions? What do you think would be best way to manage these?


A few of reasons have made us come to the conclusion that proper CVS or SVN control of our Rhythmyx development isn’t feasable.

Firstly, I’ve never tried it, but from reading this post, it would seem likely that importing a content type will not modify the corresponding table(s). So reverting to a previous revision in your SVN repository, then importing the file into Rhythmyx, probably won’t work. In fact it would probably cause all sorts of trouble. That makes it useful for reference purposes only.

Second, you have to remember to export a template or content type every time you modify it. If you find out how to get Workbench to export templates and content types as a scheduled task, then we’d be interested in knowing how.

Third, as you say, there is no way to export anything else from the system. Ideally everything should have an XML export format. In fact, the real ideal would be for Rhythmyx to have an option to run in a developer mode that saves everything in files on the application server instead or as aswell as in the database.

BTW, you’ll also want to SVN-control the rx_assembly.vm file that contains User Velocity Macros.